Now is the time to Buy Celestron Eyepieces
and Save $$$
 NEW! Black Diamond 5.1 Equatorial Reflector Great entry Level Telescope package at a reasonable
Free Bonus! 2x Barlow Lens (doubles the magnification
of the two included eyepieces for close up views of Planets!) $69 Value!
To Order Toll Free Call 1 800 580 7160 or local 416 783 4140

New! Meade ETX LS6 SC Lightswitch Telescope
with Handsfree Automatic Alignment & Built in Imager! Now in Stock!  
New for 2010!
Mallincam VSS Colour Plus
In Stock.. 
Now with Variable Shutter Speed!
The easiest way to Astro-image.....
ASX Symposium
Friday, January 29, 2010, 6:30 PM
(Doors open at 5:30 PM,
Reception at 10:00 PM)
Convocation Hall, University of Toronto
31 King's College Circle,
Toronto, Ontario, Canada
(Parking Available)
We are honoured to be featuring these world-renowned speakers:
? Prof. Peter Schultz (Brown), co-investigator of NASA's LCROSS, discussing his analysis of this mission and finding water on the Moon
? Prof. Sara Seager (MIT), discussing the latest detections and theory of exoplanet properties
? Dr. Firouz Naderi (NASA JPL), discussing perspectives on future robotic exploration
? Dr. Narendra Bhandari (ISRO), discussing Chandrayaan-1 results and India's vision for space
Students*: FREE (with ID and pre-registration)
* from ANY university, college or school
Public: $20 (Please hurry as the "Public" ticket price will be raised after January 8)
Students: Obtain from eventbrite:
http://asx2010symposium. eventbrite.com
Public: Obtain from UofT TIX: http://uofttix.ca/view.php?id= 579
This event has attracted well over 1,000 attendees in the past, so book your ticket early! PS This is a superb event Folks! If you are able to attend, by all
means do so.
SAVE $60!
on the purchase of the
Celestron Nexstar 130SLT!
Reg.$569, On Sale for $499!
While Supplies Last
To order toll Free Call 1 800 580 7160
or local 416 783 4140
ᅠ Save $80!
Celestron NexStar 114GT Computerized Telescope
On Sale for $399 (Reg. $479)
-Easy to Use Skyalign Software-It finds objects for you!
No knowledge of Night Sky required..............
-Great Family Fun, In-stock, Order now: Call Local 416 783 4140 or Toll Free 1 800 580 7160
Free Bonus Accessory Kit! 
with the purchase of the
Celestron Nexstar 102 SLT!

To order toll Free Call 1 800 580 7160
or local 416 783 4140
New! Sky Mentor Observing
Chair. Adjustable padded seat.
Only $159.00 

The Celestron CGEM telescope Series available in 3 sizes
Next comes a data listing. The piece continues afterwards.
<<<
Bonds broken and formed, computed (gas phase, 298.15 K, bond dissociation enthalpies in kJ/mol, ±2 kJ/mol):

C#Cc1coc(C)n1 + F → C#CF + Cc1ncco1
Broken: C-C in C#Cc1coc(C)n1 606.5, F-H in F 570.3
Formed: C-F in C#CF 542.4, C-H in Cc1ncco1 497.8
ΔH = 1176.8 - 1040.2 = 136.6 kJ/mol
>>>
8", 9.25" or 11" ᅠ one is sure to fit your needs and budget! |